Q: After the driveway guys got done sealing and filling in the cracks, I was so happy. But after they left I remembered I forgot to tell them I had a bag of gravel they could have used to fill in a big crack before they put on the rubber. I had seen this done before to make the repair stronger. I started beating myself up for not remembering. Where does that negative voice come from?
It is the lack of love of self that creates a vacuum that draws in negativity. You could see it like the flow of energy that moves into any space that is available. If you instead move the energy of love into that space then that space is already occupied.
What follows is numbers from a calculation that someone left in the piece.
=====
## Crystal structures (calculated, ±3 kJ/mol per atom)

### B84O11
Space group P1 (No. 1), 95 atoms in the conventional cell
Cell: a = 7.351 Å, b = 8.757 Å, c = 11.728 Å, α = 95.89 °, β = 91.18 °, γ = 112.31 °
B: neighbours 5 to 6 B at 1.66–1.85 Å, 0 to 1 O at 1.45–1.48 Å
O: neighbours 3 B at 1.45–1.48 Å
Volume 693.4 Å³ per formula unit, formation energy -5598 kJ/mol

---

### MgCo6O7F5
Space group Cm (No. 8), 38 atoms in the conventional cell
Cell: a = 8.055 Å, b = 6.088 Å, c = 8.665 Å, β = 92.05 °
Mg ×2 at 0.8036 0.5000 0.0150; neighbours 2 F at 1.82–1.86 Å, 2 O at 1.99 Å
Co ×2 at 0.4579 0.5000 0.0043; neighbours 3 O at 1.89 Å, 3 F at 1.98–2.20 Å
Co ×2 at 0.4860 0.5000 0.3374; neighbours 3 O at 1.86–1.95 Å, 3 F at 1.96–2.04 Å
Co ×2 at 0.4914 0.5000 0.6621; neighbours 2 O at 1.86 Å, 4 F at 1.94–2.13 Å
Co ×2 at 0.0945 0.5000 0.1789; neighbours 5 O at 1.77–2.08 Å
Co ×2 at 0.0460 0.5000 0.8220; neighbours 4 O at 1.85–1.96 Å, 1 F at 2.04 Å
Co ×2 at 0.9918 0.5000 0.4960; neighbours 4 O at 1.84–1.87 Å
O ×2 at 0.3143 0.5000 0.1725; neighbours 3 Co at 1.77–1.95 Å
O ×4 at 0.0028 0.6945 0.3341; neighbours 3 Co at 1.84–1.96 Å
O ×4 at 0.0012 0.6921 0.9964; neighbours 3 Co at 1.91–2.08 Å, 1 Mg at 1.99 Å
O ×4 at 0.9992 0.6947 0.6629; neighbours 3 Co at 1.85–1.87 Å
F ×2 at 0.2995 0.5000 0.8248; neighbours 3 Co at 1.98–2.13 Å
F ×2 at 0.3196 0.5000 0.4989; neighbours 2 Co at 1.94–1.97 Å
F ×2 at 0.6599 0.5000 0.1725; neighbours 1 Mg at 1.82 Å, 2 Co at 2.04–2.15 Å
F ×2 at 0.6613 0.5000 0.8416; neighbours 1 Mg at 1.86 Å, 2 Co at 2.03–2.20 Å
F ×2 at 0.6595 0.5000 0.5016; neighbours 2 Co at 1.96–1.98 Å
Volume 212.3 Å³ per formula unit, formation energy -2913 kJ/mol


# Relaxed crystal structure (computed, ±3 kJ/mol per atom)

### MgMn2V2O8
Space group Amm2 (No. 38), 26 atoms in the conventional cell
Cell: a = 6.336 Å, b = 5.562 Å, c = 9.775 Å
Mg ×2 at 0.0000 0.5000 0.6593; neighbours 4 O at 1.93–1.98 Å
Mn ×4 at 0.2746 0.0000 0.9198; neighbours 5 O at 2.04–2.28 Å
V ×2 at 0.0000 0.5000 0.9237; neighbours 4 O at 1.67–1.76 Å
V ×2 at 0.5000 0.0000 0.6076; neighbours 4 O at 1.70–1.76 Å
O ×4 at 0.2843 0.0000 0.7107; neighbours 1 V at 1.70 Å, 1 Mn at 2.04 Å
O ×4 at 0.5000 0.2584 0.5040; neighbours 1 V at 1.76 Å, 2 Mn at 2.13 Å
O ×4 at 0.0000 0.7180 0.5053; neighbours 1 V at 1.76 Å, 1 Mg at 1.93 Å, 2 Mn at 2.28 Å
O ×4 at 0.7987 0.5000 0.8140; neighbours 1 V at 1.67 Å, 1 Mg at 1.98 Å
Volume 172.3 Å³ per formula unit, formation energy -2858 kJ/mol


## Mg14GaBO16 polymorphs (computed, ±20 kJ/mol)

a) P4mm, 297.7 Å³ per formula unit, relative energy 59.8 kJ/mol
   Mg: 6 O at 1.92–2.25 Å
   Ga: 6 O at 1.98–2.08 Å
   B: 1 O at 1.33 Å
   O: 4 to 6 Mg at 1.92–2.25 Å, 0 to 2 Ga at 1.98–2.08 Å, 0 to 1 B at 1.33 Å

b) Pmm2, 297.9 Å³ per formula unit, relative energy 0.0 kJ/mol
   Mg: 6 O at 1.95–2.28 Å
   Ga: 6 O at 1.86–2.09 Å
   B: 1 O at 1.32 Å
   O: 4 to 6 Mg at 1.95–2.28 Å, 0 to 2 Ga at 1.86–2.09 Å, 0 to 1 B at 1.32 Å

* * *

## Crystal structure (±0.7 kcal/mol per atom)

### Ga4B2O9
Space group C2 (No. 5), 60 atoms in the conventional cell
Cell: a = 16.403 Å, b = 5.515 Å, c = 11.552 Å, β = 134.61 °
Ga ×4 at 0.4840 0.5130 0.1118; neighbours 5 O at 1.84–1.95 Å
Ga ×4 at 0.7040 0.1984 0.4216; neighbours 4 O at 1.82–1.89 Å
Ga ×4 at 0.2593 0.7498 0.0326; neighbours 5 O at 1.82–1.98 Å
Ga ×4 at 0.2534 0.0238 0.2617; neighbours 4 O at 1.79–1.91 Å
B ×4 at 0.2962 0.5039 0.2943; neighbours 3 O at 1.36–1.41 Å
B ×4 at 0.4810 0.0009 0.1878; neighbours 3 O at 1.34–1.42 Å
=====
But if you say to yourself, “Oh, there is something I have left undone” then negative energy moves like a slithering snake into that area because you have declared it to be toxic. You could say it is your negative assessment of the situation that makes it toxic. It becomes toxic by your decree.
Q: Where do these negative thoughts come from?
They come from your habit of beating yourself up. Until you decide you no longer desire this pattern, you will continue to apply it. You must declare that you have changed your ways and now appreciate the goodness you see in yourself and your situation instead. You tell yourself, “If there is a problem with the driveway in the future, I have the power to fix it.” You believe it will work out fine. In this way you have filled the space with an answer that is loving and kind. When you do this, there is no room for toxic energy to enter your system.
You can see your energy system like a river. The water starts out neutral and then you flavor it either with goodness or with negativity. It is your choice. And the choice is made in an instant. That is why we say to you, “Creating a habit of thought takes practice. You must continue to monitor yourself and make corrections.” You cannot simply let your mind go and judge something as wrong and not expect that negativity to come back to you. It will. That is the nature of energy.
Q: Well, after I had the thought that I had done something wrong by not telling them about my gravel, I wasn’t able to sleep that night. So, I got up and meditated and still couldn’t stop my mind from beating myself up. I even found a meditation video with beautiful scenery and calming music, and that didn’t help. I was so frustrated. What more can I do?
You can exercise. If you jump up and down, creating movement in your physical system, you create movement in your thoughts. Thoughts alone are difficult to repattern without physical movement. You are physical beings and therefore this is useful.
The cells in your system need to release negativity to create space for goodness to move in. It is your choice to jump up and down that creates a flooding effect that cleanses your blood and your glands and your full energy system. This affects your muscles and bones, as well. Everything is activated when you feel more alive by jumping up and down.
Q: What should I think while I’m jumping up and down?
You can say to yourself, “I am a good person. I create my reality. I love my reality. I love what I am doing. This is so marvelous. I give thanks for my new driveway and if it needs something in the future, I trust I can take care of it easily and effortlessly. Amen.” In other words, you give thanks for what you have and see it as enough. There is always change and movement in the future. It could be that you have moved long before there is an issue. It could be there is no issue. Let it be fine as it is now.
Q: So, you jump up and down, give thanks, and say what?
You can say, “I am a happy camper. I trust my reality for I created it. I am in charge of my world. I give thanks. Amen.”